Task:
Count the lines further down that hold "per".

Data:
/*
## Crystal structures (computed, machine-learned potential, ±0.03 eV per atom)

CoN6I2
Space group C2 (No. 5), 18 atoms in the conventional cell
Cell: a = 10.092 Å, b = 6.604 Å, c = 5.970 Å, β = 125.35 °
Co ×2 at 0.0000 0.9718 0.5000; neighbours 4 N at 1.92–1.99 Å
I ×4 at 0.6895 0.3286 0.2043; neighbours 3 N at 1.84–2.08 Å, 1 I at 3.13 Å
N ×4 at 0.9939 0.8084 0.2144; neighbours 1 Co at 1.99 Å, 2 I at 2.01–2.08 Å
N ×4 at 0.0285 0.2993 0.9447; neighbours 1 N at 1.10 Å
N ×4 at 0.7153 0.5780 0.6687; neighbours 1 I at 1.84 Å, 1 Co at 1.92 Å
Volume 162.3 Å³ per formula unit, formation energy 12.49 eV per formula unit

CoN2IO2
Space group Pnma (No. 62), 24 atoms in the conventional cell
Cell: a = 10.288 Å, b = 3.848 Å, c = 12.454 Å
Co ×4 at 0.0570 0.2500 0.2874; neighbours 2 N at 1.66 Å, 2 I at 2.60 Å
I ×4 at 0.4020 0.7500 0.1539; neighbours 2 Co at 2.60 Å
N ×4 at 0.3102 0.7500 0.8638; neighbours 1 O at 1.15 Å, 1 Co at 1.67 Å
N ×4 at 0.4270 0.7500 0.6546; neighbours 1 O at 1.15 Å, 1 Co at 1.66 Å
O ×4 at 0.9003 0.7500 0.9353; neighbours 1 N at 1.15 Å
O ×4 at 0.7915 0.2500 0.0977; neighbours 1 N at 1.15 Å
Volume 123.3 Å³ per formula unit, formation energy -0.62 eV per formula unit
*/

Answer:
3